Saturday, November 14, 2009

A history of countries and beer, part 1

Nobody is entirely sure when beer was invented. In all likelihood, several thousand years ago, some grains probably got saturated by water and accidentally left to stew for a week or so. A caveman or a farmer or the dweller of a shanty town then tried this concoction and, shortly after ingestion, noticed that he felt pretty good, and suddenly wasn't so damn worried about everything. Reproductions of the experiment yielded the same results. Suddenly, we had societies full of hunters, gatherers, and, of course, brewers.

And so it went for thousands of years. Different flavors and styles were invented, but it was always the same general idea. Add water to grains, and wait. In a few weeks, some magic (actually, it was naturally occurring yeast, but the original name for yeast was "Godisgood". This is not a joke) made the mixture into beer. But the basic process was always the same.

(numbers from a calculation from elsewhere)
+++
UCl5 polymorphs (calculated, ±4 kJ/mol)

a) P2_1/c, 174.0 Å³ per formula unit, relative energy 0.1 kJ/mol; a = 7.932 Å, b = 10.553 Å, c = 11.339 Å, β = 132.8 °
   U (0.277, 0.361, 0.831): 6 Cl at 2.45–2.70 Å
   Cl (0.681, 0.116, 0.639): 2 U at 2.70 Å
   Cl (0.906, 0.374, 0.552): 1 U at 2.46 Å
   Cl (0.698, 0.629, 0.650): 1 U at 2.45 Å
   Cl (0.913, 0.873, 0.566): 1 U at 2.46 Å
   Cl (0.505, 0.628, 0.250): 1 U at 2.46 Å
b) P-1, 174.8 Å³ per formula unit, relative energy 0.0 kJ/mol; a = 6.257 Å, b = 6.941 Å, c = 9.576 Å, α = 108.1 °, β = 90.7 °, γ = 116.1 °
   U (0.110, 0.222, 0.221): 6 Cl at 2.45–2.70 Å
   Cl (0.468, 0.595, 0.339): 1 U at 2.45 Å
   Cl (0.745, 0.814, 0.046): 2 U at 2.70 Å
   Cl (0.679, 0.989, 0.743): 1 U at 2.45 Å
   Cl (0.118, 0.598, 0.847): 1 U at 2.46 Å
   Cl (0.075, 0.806, 0.558): 1 U at 2.45 Å

---

Crystal structures (±5 kJ/mol per atom)

UClO5
Space group P2_1 (No. 4), 56 atoms in the conventional cell
Cell: a = 9.215 Å, b = 5.894 Å, c = 18.243 Å, β = 99.10 °
U ×2 at 0.2498 0.2610 0.0512; neighbours 6 O at 1.80–2.59 Å, 1 Cl at 2.95 Å
U ×2 at 0.7457 0.2039 0.5516; neighbours 6 O at 1.80–2.48 Å, 1 Cl at 3.65 Å
U ×2 at 0.1748 0.6888 0.9144; neighbours 7 O at 1.82–2.71 Å, 1 Cl at 3.71 Å
U ×2 at 0.6844 0.7699 0.4192; neighbours 7 O at 1.81–2.67 Å, 1 Cl at 3.71 Å
Cl ×2 at 0.9649 0.5946 0.2355; neighbours 1 O at 1.57 Å, 1 U at 3.71 Å
Cl ×2 at 0.4622 0.9430 0.7504; neighbours 1 O at 1.56 Å, 1 U at 3.71 Å
Cl ×2 at 0.5303 0.4127 0.8932; neighbours 1 O at 1.59 Å, 1 U at 2.95 Å
Cl ×2 at 0.9947 0.0965 0.3434; neighbours 1 O at 1.56 Å, 1 U at 3.65 Å
O ×2 at 0.1086 0.5642 0.0006; neighbours 2 U at 1.92–2.32 Å
O ×2 at 0.6179 0.8773 0.5076; neighbours 2 U at 1.92–2.33 Å
O ×2 at 0.3278 0.3983 0.9604; neighbours 2 U at 2.07–2.29 Å
O ×2 at 0.8361 0.0502 0.4704; neighbours 2 U at 2.02–2.27 Å
O ×2 at 0.1739 0.0177 0.9951; neighbours 2 U at 1.84–2.44 Å
O ×2 at 0.6625 0.4124 0.4816; neighbours 2 U at 1.85–2.42 Å
O ×2 at 0.3351 0.4523 0.1218; neighbours 1 U at 1.80 Å
O ×2 at 0.8319 0.0620 0.6347; neighbours 1 U at 1.80 Å
O ×2 at 0.9650 0.7387 0.8915; neighbours 2 U at 1.93–2.38 Å
O ×2 at 0.4746 0.7268 0.3951; neighbours 2 U at 1.93–2.39 Å
O ×2 at 0.3512 0.8247 0.9109; neighbours 1 U at 1.82 Å
O ×2 at 0.8598 0.6413 0.4108; neighbours 1 U at 1.81 Å
O ×2 at 0.3345 0.9517 0.1493; neighbours 1 Cl at 1.59 Å, 1 U at 2.59 Å
O ×2 at 0.8700 0.5640 0.5940; neighbours 1 Cl at 1.56 Å, 1 U at 2.48 Å
O ×2 at 0.1931 0.1410 0.2701; neighbours 1 O at 1.20 Å
O ×2 at 0.7120 0.6049 0.6782; neighbours 1 O at 1.20 Å
O ×2 at 0.1139 0.0950 0.8475; neighbours 1 Cl at 1.57 Å, 1 U at 2.71 Å
O ×2 at 0.6344 0.4144 0.3277; neighbours 1 Cl at 1.56 Å, 1 U at 2.67 Å
O ×2 at 0.1981 0.5933 0.8205; neighbours 1 U at 1.85 Å
O ×2 at 0.7061 0.8997 0.3293; neighbours 1 U at 1.85 Å
Volume 122.3 Å³ per formula unit, formation energy -946 kJ/mol

---

LiMn2OF3
Space group C2 (No. 5), 28 atoms in the conventional cell
Cell: a = 9.060 Å, b = 6.706 Å, c = 6.617 Å, β = 130.36 °
Li ×2 at 0.0000 0.3725 0.0000; neighbours 6 F at 1.85–2.18 Å
Li ×2 at 0.5000 0.8764 0.5000; neighbours 4 F at 2.08 Å, 2 O at 2.16 Å
Mn ×4 at 0.7503 0.1252 0.4982; neighbours 2 O at 2.04 Å, 4 F at 2.13–2.30 Å
Mn ×4 at 0.8685 0.8753 0.0684; neighbours 2 O at 2.02–2.29 Å, 5 F at 2.13–2.53 Å
O ×4 at 0.8077 0.8754 0.7166; neighbours 4 Mn at 2.02–2.29 Å, 1 Li at 2.16 Å
F ×4 at 0.7358 0.3759 0.7211; neighbours 1 Li at 1.85 Å, 3 Mn at 2.13–2.30 Å
+++
-- end --

That is, until 1845. In a region near Plzen, Germany, a farmer inadvertently left his beer fermenting in a cool, underground cave rather than in the farmhouse, which was the custom of the time. When he went to sample his beer, he discovered that he accidentally came up with a new style. This style was colder, more crisp, and more refreshing than the thicker ales that were customary. Naming the beer "Pilsner" after his home region, the beer quickly took off in popularity.

To properly envision the storm of unchecked popularity that the pilsner enjoyed, imagine this: What if, in the 1960's, when the Beatles rose to popularity, every form of music besides The Beatles was destroyed. This is what happened in Germany. The pilsner was so wildly popular that regions abandoned centuries-old styles in order to brew up the cold, refreshing beer. If you were German after 1845 you would be brewing up a pilsner. All you needed were some nice, cool caves to mix up a batch. The good news was that Germany had plenty of caves like this to go around. The bad news: in just three years, in 1848, the country was embroiled in a bitter civil war.

German idealists, fed up with their country, left in droves, seeking a new, better life. Some went to Canada, but around 6 million came to the United States. They brought their national principles and culture, including their brewing techniques and their zeal for the pilsner. All they needed were the right grains, and some nice, cool caves for the beer to rest in.

Exactly the kind of caves you can find underneath St. Louis, Missouri.

This made it the perfect location for a pilsner brewer, like Eberhard Anheuser to set up shop in 1852.



  1. When does the Duff family get into brewing?

  2. Nitpickyness. Plzen is in El Republico del Czech.

  3. Bring your 2-litre stein and ask for free samples...

  4. So when did the Germans settle in Jamaica and brew beer that teaches white people how to dance?

Next comes a table of results. The text continues afterwards.
## Lowest-energy products of mixtures of solids, 0 K (calculated)

3 PbS2 + GeS2 → 3 S + 2 PbS + PbGeS3   -34 ± 40 kJ/mol
YCl3 + CeCl3: no products of lower energy found
5 GeF4 + 4 Ta → 5 Ge + 4 TaF5   -1514 ± 60 kJ/mol
3 H2S + 2 Ac → 3 H2 + Ac2S3   -1034 ± 90 kJ/mol
TiI4 + TlI3: no products of lower energy found
TiS2 + La2S3: no products of lower energy found
Pm2S3 + HgS → Hg + 2 PmS2   -23 ± 20 kJ/mol
2 BeF2 + 2 Rb → Be + Rb2BeF4   -193 ± 15 kJ/mol

---

## Polymorphs of PbSO3 (±0.8 kcal/mol)

a) P2_1/m, 71.5 Å³ per formula unit, relative energy 0.0 kcal/mol
   Pb: 9 O at 2.54–2.87 Å
   S: 3 O at 1.53 Å
   O: 1 S at 1.54 Å, 3 Pb at 2.54–2.82 Å
   O: 1 S at 1.53 Å, 3 Pb at 2.69–2.87 Å

b) Pnma, 72.1 Å³ per formula unit, relative energy 0.1 kcal/mol
   Pb: 9 O at 2.50–3.01 Å
   S: 3 O at 1.52–1.53 Å
   O: 1 S at 1.53 Å, 3 Pb at 2.50–2.84 Å
   O: 1 S at 1.52 Å, 3 Pb at 2.54–3.01 Å

---

## Lowest-energy products of mixtures of solids, 0 K

2 PbS2 + Eu2S3 = S + 2 EuS2 + 2 PbS   −9 ± 9 kcal/mol
WS2 + Sb2S3: no products of lower energy found
3 TcCl4 + 6 Cu = Tc + 6 CuCl + 2 TcCl3   −65 ± 10 kcal/mol
Ta2O5 + Np2O5: no products of lower energy found
3 CoBr2 + 2 Gd = 3 Co + 2 GdBr3   −242 ± 5 kcal/mol
SrO + CoO: no products of lower energy found
3 MnO2 + 2 MgO = Mg2Mn3O8   −14 ± 5 kcal/mol
HgBr2 + NdBr3: no products of lower energy found
LaCl3 + Fe: no products of lower energy found
ZrTe2 + 8 PtTe = 5 PtTe2 + ZrPt3   −49 ± 13 kcal/mol

---

3 PbS2 + Ce2S3 ⟶ 2 S + 2 CeS2 + 3 PbS   -0.58 ± 0.5 eV
3 Ag2Te + 2 Ho ⟶ 6 Ag + Ho2Te3   -7.21 ± 0.4 eV
Tm2Se3 + In2Se3: no products of lower energy found
TbBr3 + PrBr3: no products of lower energy found

---

## Polymorphs of PbSO4 (±0.9 kcal/mol)

1) Pnma, 77.7 Å³ per formula unit, relative energy 0.0 kcal/mol; a = 8.375 Å, b = 5.365 Å, c = 6.915 Å
   Pb (0.190, 0.750, 0.328): 10 O at 2.55–2.99 Å
   S (0.435, 0.250, 0.317): 4 O at 1.46–1.49 Å
   O (0.592, 0.250, 0.408): 1 S at 1.46 Å, 1 Pb at 2.58 Å
   O (0.582, 0.975, 0.807): 1 S at 1.49 Å, 3 Pb at 2.59–2.94 Å
   O (0.803, 0.250, 0.041): 1 S at 1.48 Å, 3 Pb at 2.55–2.99 Å

2) Pnma, 85.1 Å³ per formula unit, relative energy 5.2 kcal/mol; a = 14.073 Å, b = 5.194 Å, c = 4.659 Å
   Pb (0.100, 0.250, 0.704): 9 O at 2.42–2.95 Å
   S (0.365, 0.250, 0.662): 4 O at 1.46–1.49 Å
   O (0.919, 0.482, 0.741): 1 S at 1.49 Å, 3 Pb at 2.51–2.95 Å
   O (0.364, 0.250, 0.347): 1 S at 1.47 Å, 2 Pb at 2.73 Å
   O (0.770, 0.250, 0.715): 1 S at 1.46 Å, 1 Pb at 2.42 Å

---

## Lowest-energy products of mixtures of solids, 0 K

2 PbS + Mo = 2 Pb + MoS2
Formation energies (kcal/mol): PbS -22.8; Mo 0.0; Pb 0.0; MoS2 -66.4.
ΔE = 2×(0.0) + 1×(-66.4) − 2×(-22.8) − 1×(0.0) ≈ -21 ± 4 kcal/mol

WTe2 + 4 Li = W + 2 Li2Te
Formation energies (kcal/mol): WTe2 -11; Li 0; W 0; Li2Te -83.
ΔE = 1×(0) + 2×(-83) − 1×(-11) − 4×(0) = -155 ± 6 kcal/mol

MgCl2 + NbCl5: no products of lower energy found

SbF5 + ThF4: no products of lower energy found

---

## PbJ2S4, J = Ho, Er, Tm and Lu, space group Pnma (No. 62) (±3 kJ/mol per atom)

{"compound": "PbHo2S4", "a (Å)": "11.861", "b (Å)": "3.956", "c (Å)": "14.280", "J–S distance (Å)": "2.66", "formation energy from the elements (kJ/mol)": "-1252"}
{"compound": "PbEr2S4", "a (Å)": "11.847", "b (Å)": "3.939", "c (Å)": "14.242", "J–S distance (Å)": "2.65", "formation energy from the elements (kJ/mol)": "-1258"}

  5. Did your money run out or something?
